____________
Crystal structures (computed, ±0.7 kcal/mol per atom)

### TbPrO4
Space group I4_1/amd (No. 141), 24 atoms in the conventional cell, origin choice 2
Cell: a = 5.286 Å, c = 10.574 Å
Tb ×4 at 0.0000 0.2500 0.3750; neighbours 8 O at 2.28 Å
Pr ×4 at 0.0000 0.7500 0.1250; neighbours 8 O at 2.30 Å
O ×16 at 0.2537 0.0000 0.0000; neighbours 2 Tb at 2.28 Å, 2 Pr at 2.30 Å
Volume 73.9 Å³ per formula unit, formation energy -458 kcal/mol
Same arrangement of atoms: HoPaO4, YUO4, NaHoF4, ErPaO4

### TbPrO4
Space group Pmmn (No. 59), 12 atoms in the conventional cell, origin choice 2
Cell: a = 3.736 Å, b = 5.285 Å, c = 7.484 Å
Tb ×2 at 0.2500 0.2500 0.6216; neighbours 8 O at 2.26–2.29 Å
Pr ×2 at 0.7500 0.7500 0.8716; neighbours 8 O at 2.29–2.32 Å
O ×4 at 0.2500 0.4979 0.8719; neighbours 1 Tb at 2.29 Å, 3 Pr at 2.29–2.32 Å
O ×4 at 0.7500 0.0023 0.6219; neighbours 3 Tb at 2.26–2.28 Å, 1 Pr at 2.30 Å
Volume 73.9 Å³ per formula unit, formation energy -458 kcal/mol

### Pr2TeO2
Space group I4/mmm (No. 139), 10 atoms in the conventional cell
Cell: a = 4.025 Å, c = 12.719 Å
Pr ×4 at 0.5000 0.5000 0.1580; neighbours 4 O at 2.33 Å, 4 Te at 3.48 Å
Te ×2 at 0.5000 0.5000 0.5000; neighbours 8 Pr at 3.48 Å
O ×4 at 0.0000 0.5000 0.2500; neighbours 4 Pr at 2.33 Å
Volume 103.0 Å³ per formula unit, formation energy -376 kcal/mol
Same arrangement of atoms: Tb2TeO2

### PrTiO3
Space group R-3c (No. 167), 30 atoms in the conventional cell
Cell: a = 5.676 Å, c = 12.857 Å
Pr ×6 at 0.0000 0.0000 0.7500; neighbours 12 O at 2.35–3.33 Å
Ti ×6 at 0.6667 0.3333 0.3333; neighbours 6 O at 2.02 Å
O ×18 at 0.2534 0.9200 0.5833; neighbours 2 Ti at 2.02 Å, 4 Pr at 2.35–3.33 Å
Volume 59.8 Å³ per formula unit, formation energy -402 kcal/mol
Same arrangement of atoms: CuSmO3, LaGaO3, LaCrO3, YReN3

### Pr2TiO5
Space group Pnma (No. 62), 32 atoms in the conventional cell
Cell: a = 10.748 Å, b = 3.838 Å, c = 11.350 Å
Pr ×4 at 0.6366 0.2500 0.5594; neighbours 7 O at 2.41–2.46 Å
Pr ×4 at 0.8970 0.7500 0.7186; neighbours 7 O at 2.35–2.51 Å
Ti ×4 at 0.6861 0.2500 0.8759; neighbours 5 O at 1.77–1.99 Å
O ×4 at 0.7251 0.2500 0.0379; neighbours 1 Ti at 1.89 Å, 3 Pr at 2.44 Å
O ×4 at 0.9918 0.2500 0.1030; neighbours 4 Pr at 2.35–2.42 Å
O ×4 at 0.7640 0.2500 0.3791; neighbours 2 Ti at 1.99 Å, 2 Pr at 2.46–2.51 Å
O ×4 at 0.5263 0.2500 0.8376; neighbours 1 Ti at 1.77 Å, 2 Pr at 2.45 Å
O ×4 at 0.7716 0.2500 0.7298; neighbours 1 Ti at 1.90 Å, 3 Pr at 2.35–2.42 Å
Volume 117.1 Å³ per formula unit, formation energy -678 kcal/mol

### ZnPrTi2O6
Space group Pc (No. 7), 20 atoms in the conventional cell
Cell: a = 5.313 Å, b = 5.601 Å, c = 9.324 Å, β = 124.65 °
Pr ×2 at 0.0174 0.8067 0.0018; neighbours 9 O at 2.33–3.00 Å
Ti ×2 at 0.2559 0.2743 0.2496; neighbours 6 O at 1.82–2.15 Å
Ti ×2 at 0.7604 0.2721 0.7518; neighbours 6 O at 1.89–2.17 Å
Zn ×2 at 0.5174 0.1660 0.0001; neighbours 3 O at 1.94–1.99 Å
O ×2 at 0.5691 0.2513 0.4931; neighbours 2 Ti at 1.91–2.02 Å, 2 Pr at 2.36–3.00 Å
O ×2 at 0.3957 0.5428 0.2068; neighbours 2 Ti at 1.82–2.02 Å, 1 Pr at 2.35 Å
O ×2 at 0.9862 0.5556 0.7925; neighbours 2 Ti at 1.89–1.94 Å, 1 Pr at 2.33 Å
O ×2 at 0.1128 0.0529 0.8023; neighbours 1 Zn at 1.98 Å, 2 Ti at 2.06–2.15 Å, 2 Pr at 2.59–2.67 Å
O ×2 at 0.5020 0.0542 0.1979; neighbours 1 Zn at 1.99 Å, 2 Ti at 2.04–2.17 Å, 2 Pr at 2.56–2.70 Å
O ×2 at 0.8829 0.7805 0.5040; neighbours 1 Zn at 1.94 Å, 2 Ti at 2.03–2.07 Å, 1 Pr at 2.42 Å
Volume 114.1 Å³ per formula unit, formation energy -705 kcal/mol

### TlPrW2O8
____________

Copy the lines above exactly.

Crystal structures (computed, ±0.7 kcal/mol per atom)

### TbPrO4
Space group I4_1/amd (No. 141), 24 atoms in the conventional cell, origin choice 2
Cell: a = 5.286 Å, c = 10.574 Å
Tb ×4 at 0.0000 0.2500 0.3750; neighbours 8 O at 2.28 Å
Pr ×4 at 0.0000 0.7500 0.1250; neighbours 8 O at 2.30 Å
O ×16 at 0.2537 0.0000 0.0000; neighbours 2 Tb at 2.28 Å, 2 Pr at 2.30 Å
Volume 73.9 Å³ per formula unit, formation energy -458 kcal/mol
Same arrangement of atoms: HoPaO4, YUO4, NaHoF4, ErPaO4

### TbPrO4
Space group Pmmn (No. 59), 12 atoms in the conventional cell, origin choice 2
Cell: a = 3.736 Å, b = 5.285 Å, c = 7.484 Å
Tb ×2 at 0.2500 0.2500 0.6216; neighbours 8 O at 2.26–2.29 Å
Pr ×2 at 0.7500 0.7500 0.8716; neighbours 8 O at 2.29–2.32 Å
O ×4 at 0.2500 0.4979 0.8719; neighbours 1 Tb at 2.29 Å, 3 Pr at 2.29–2.32 Å
O ×4 at 0.7500 0.0023 0.6219; neighbours 3 Tb at 2.26–2.28 Å, 1 Pr at 2.30 Å
Volume 73.9 Å³ per formula unit, formation energy -458 kcal/mol

### Pr2TeO2
Space group I4/mmm (No. 139), 10 atoms in the conventional cell
Cell: a = 4.025 Å, c = 12.719 Å
Pr ×4 at 0.5000 0.5000 0.1580; neighbours 4 O at 2.33 Å, 4 Te at 3.48 Å
Te ×2 at 0.5000 0.5000 0.5000; neighbours 8 Pr at 3.48 Å
O ×4 at 0.0000 0.5000 0.2500; neighbours 4 Pr at 2.33 Å
Volume 103.0 Å³ per formula unit, formation energy -376 kcal/mol
Same arrangement of atoms: Tb2TeO2

### PrTiO3
Space group R-3c (No. 167), 30 atoms in the conventional cell
Cell: a = 5.676 Å, c = 12.857 Å
Pr ×6 at 0.0000 0.0000 0.7500; neighbours 12 O at 2.35–3.33 Å
Ti ×6 at 0.6667 0.3333 0.3333; neighbours 6 O at 2.02 Å
O ×18 at 0.2534 0.9200 0.5833; neighbours 2 Ti at 2.02 Å, 4 Pr at 2.35–3.33 Å
Volume 59.8 Å³ per formula unit, formation energy -402 kcal/mol
Same arrangement of atoms: CuSmO3, LaGaO3, LaCrO3, YReN3

### Pr2TiO5
Space group Pnma (No. 62), 32 atoms in the conventional cell
Cell: a = 10.748 Å, b = 3.838 Å, c = 11.350 Å
Pr ×4 at 0.6366 0.2500 0.5594; neighbours 7 O at 2.41–2.46 Å
Pr ×4 at 0.8970 0.7500 0.7186; neighbours 7 O at 2.35–2.51 Å
Ti ×4 at 0.6861 0.2500 0.8759; neighbours 5 O at 1.77–1.99 Å
O ×4 at 0.7251 0.2500 0.0379; neighbours 1 Ti at 1.89 Å, 3 Pr at 2.44 Å
O ×4 at 0.9918 0.2500 0.1030; neighbours 4 Pr at 2.35–2.42 Å
O ×4 at 0.7640 0.2500 0.3791; neighbours 2 Ti at 1.99 Å, 2 Pr at 2.46–2.51 Å
O ×4 at 0.5263 0.2500 0.8376; neighbours 1 Ti at 1.77 Å, 2 Pr at 2.45 Å
O ×4 at 0.7716 0.2500 0.7298; neighbours 1 Ti at 1.90 Å, 3 Pr at 2.35–2.42 Å
Volume 117.1 Å³ per formula unit, formation energy -678 kcal/mol

### ZnPrTi2O6
Space group Pc (No. 7), 20 atoms in the conventional cell
Cell: a = 5.313 Å, b = 5.601 Å, c = 9.324 Å, β = 124.65 °
Pr ×2 at 0.0174 0.8067 0.0018; neighbours 9 O at 2.33–3.00 Å
Ti ×2 at 0.2559 0.2743 0.2496; neighbours 6 O at 1.82–2.15 Å
Ti ×2 at 0.7604 0.2721 0.7518; neighbours 6 O at 1.89–2.17 Å
Zn ×2 at 0.5174 0.1660 0.0001; neighbours 3 O at 1.94–1.99 Å
O ×2 at 0.5691 0.2513 0.4931; neighbours 2 Ti at 1.91–2.02 Å, 2 Pr at 2.36–3.00 Å
O ×2 at 0.3957 0.5428 0.2068; neighbours 2 Ti at 1.82–2.02 Å, 1 Pr at 2.35 Å
O ×2 at 0.9862 0.5556 0.7925; neighbours 2 Ti at 1.89–1.94 Å, 1 Pr at 2.33 Å
O ×2 at 0.1128 0.0529 0.8023; neighbours 1 Zn at 1.98 Å, 2 Ti at 2.06–2.15 Å, 2 Pr at 2.59–2.67 Å
O ×2 at 0.5020 0.0542 0.1979; neighbours 1 Zn at 1.99 Å, 2 Ti at 2.04–2.17 Å, 2 Pr at 2.56–2.70 Å
O ×2 at 0.8829 0.7805 0.5040; neighbours 1 Zn at 1.94 Å, 2 Ti at 2.03–2.07 Å, 1 Pr at 2.42 Å
Volume 114.1 Å³ per formula unit, formation energy -705 kcal/mol

### TlPrW2O8